Wednesday, December 30, 2020

I Like Thursday #84 Happy New Year!


Welcome to I Love Thursday! A group of us bloggers try to post positive and uplifting posts every Thursday. LeeAnna, our proud leader, has more fun posts you can read at her blog, Not Afraid of Color. Go visit and check them out!! I started a new knitting project. I wanted to use my new book, 52 Weeks of Socks by Laine. This pattern is called Gerste. I thought the yarn would be a nice color to wear under jeans and the pattern looks fitting as well. So far, so good! I'm not used to toe up socks. I usually prefer cuff down but it's nice to work outside my comfort zone. 

I tired to enlarge this photo but I'm not sure it did much good. If you look closely, you can see a deer decided to hang out on our front walkway and nibble on our bushes. This was right after our last storm. It was a little surprising to see him out there so close to the house. Hope our shrubs are still alive!

I received a Christmas package from Dawn who blogs at Relaxing Robin. She always sends the best gifts! The angel ornament is so pretty and so delicate! She also made me another ornament made up of pearls. I got clips, holiday pins and kitchen towel. She's always so thoughtful and sends the best presents!

I got the call this afternoon. I scheduled an appointment to receive the Covid vaccine. I'm so excited! The hospital has been a bit scary lately. The number of Covid patients has been increasing. Some of the staff has tested positive. I will feel better once I get both doses but I'm finally on my way!

I wish you all a Happy New Year! Let's hope 2021 will be better than 2020!!

Wednesday, December 23, 2020

I Like Thursday #83

I wanted to start this post wishing everyone Merry Christmas! It's been a strange year and the holiday might be a little different but let's just do the best we can and enjoy the warmth of the holiday. I'll be working tomorrow so I'm posting earlier than usual.

I finished my last Christmas gift today. It's just a pin cushion. It measures 5" square. It's made with all Kaffe Fassett fabrics except for the yellow solid. 

The cats are quite interested in the gifts under the tree. Here they're staring at each other getting ready to pounce! They've been pretty good with the tree this year. They sit under it and haven't broken any ornament yet. They only ornaments they've played with are cloth ones we've place at the bottom of the tree.

I got this picture of the deer behind my house during the snowstorm last week. They seemed to enjoy the new snow falling. They hung out in our woods for hours. It's always nice to see them hanging around.

I received these beautiful flowers from my brother and his family today. They'll make a nice centerpiece during Christmas dinner. They can't be here with us but we'll be reminded of them with this lovely arrangement. 

I wish everyone a happy holiday. Please visit LeeAnna at Not Afraid of Color for more positive and uplifting posts. Merry Christmas!

Tuesday, December 22, 2020

Pineapple Quilt Top Done!

 And just like that, my quilt top is done! It measures 90" X 90". It's great to see the finished top. I love the look of all the scraps together. I'll be quilting it at some point but I have a friend's quilt to finish first. I also have about 3 of my own quilts to quilt so I'll be concentrating on my longarm for a little while. I'll do that after the holidays. I'm just trying to get through Christmas and New Year's. The hospital is full and every day at work is very demanding. I wish there was an end in sight but I don't really see it yet. I think it's worse than this past Spring. I'm looking forward to the vaccine. It's the only bright light out there. 

(a table of results from elsewhere)
+++
Polymorphs of RbAlH4 (computed, ±7 meV/atom)

A) P2_1/m, 98.1 Å³ per formula unit, energy above the lowest 6 meV/atom
   Rb: 13 H at 2.77–3.67 Å
   Al: 4 H at 1.61–1.62 Å
   H: 1 Al at 1.62 Å, 3 Rb at 2.87–3.17 Å
   H: 1 Al at 1.62 Å, 3 Rb at 2.91–3.02 Å
   H: 1 Al at 1.61 Å, 4 Rb at 2.77–3.67 Å
B) Pnma, 98.2 Å³ per formula unit, energy above the lowest 0 meV/atom
   Rb: 12 H at 2.81–3.55 Å
   Al: 4 H at 1.62 Å
   H: 1 Al at 1.62 Å, 3 Rb at 2.86–3.05 Å
   H: 1 Al at 1.62 Å, 3 Rb at 2.86–3.19 Å
   H: 1 Al at 1.62 Å, 3 Rb at 2.81–3.55 Å
+++
(end of the data)

This is the last gift I'm making for Christmas. It will eventually be a pin cushion. It's my own design but I haven't made it in awhile. It took me a little longer than I expected! I'll be quilting the top and backing and then sewing them together. I've had a nasty headache all day so it may have to wait until tomorrow. I'm hoping to wrap gifts for the rest of the day. I think I may need to take some Motrin first. 

[a data listing, not part of this article]
+++
## Relaxed crystal structure (computed, machine-learned potential, ±0.03 eV/atom)

BaSr3Co2Cu2O10
Space group P1 (No. 1), 144 atoms in the conventional cell
Cell: a = 10.883 Å, b = 10.893 Å, c = 17.509 Å, α = 107.95 °, β = 107.65 °, γ = 90.44 °
Ba: neighbours 10 to 11 O at 2.64–3.46 Å
Sr: neighbours 9 to 11 O at 2.41–3.35 Å
Co: neighbours 6 O at 1.79–2.36 Å
Cu: neighbours 3 to 5 O at 1.78–2.25 Å
O: neighbours 0 to 2 Co at 1.79–2.36 Å, 0 to 4 Sr at 2.41–3.35 Å, 0 to 4 Ba at 2.64–3.46 Å, 0 to 2 Cu at 1.78–2.25 Å
Volume 233.7 Å³ per formula unit, formation energy -1.884 eV/atom
+++
Back to the article.

Wednesday, December 16, 2020

I Like Thursday #82


I thought I'd write my I Like Thursday post early this week. A Nor'easter is on the way and I'm not sure our power will stay on. Better safe than sorry! My daughter got a gift for Molly. It's a catnip kicker and Molly could smell it the minute it came in the house. No waiting until Christmas! She's been playing with it ever since she got it. She lays next to it and rubs her head all over it. It was a good choice for her!

I went to my local quilt shop today and bought myself a few things! I bought these cute decals to decorate my longarm. Aren't the pretty?? The saleslady who rang up my order said each of her machines has it's own decal. They're different machines so they get a unique decal. This one is Hawaiian Holiday but there are a bunch of other flowers available. 

I bought a new quilting ruler. HandiQuilter had a demonstration using the Wave Template. There are so many neat designs you can make using either side of the ruler. 

I have one more Christmas gift to make. I love the idea of a pincushion with a little pocket.  I found this on line and thought I'd share. You can find the pattern here. I just thought it was so cute and so useful too! I don't think it would take much longer than an afternoon from start to finish. 

That's it for me this week. I'm so thankful that I'm off tomorrow and don't have to drive through the snowstorm. Please visit LeeAnna at Not Afraid of Color to read more fun and positive posts. Stay safe! 


Monday, December 14, 2020

A Finish!!

I finished my Brioche Scarf this past weekend. I love it. It's so warm and cushy. I actually wore it to work today.  It started off with i-cord and finished the same way. It wasn't that difficult at all. There is a rhythm to Brioche knitting and once you catch on, it's not hard at all. I'm looking forward to my next Brioche project!

Here's my Pineapple Quilt so far! Six rows all put together, three more left! My pile of blocks keeps getting smaller. I'm happy with the quilt top so far. It's hard to believe all these scraps work so nicely together. 

I might have one more Christmas gift to make. It's just a quick pin cushion for a friend. This time of year just gets so busy! Be careful out there. There may be a huge storm in the Northeast towards the end of the week. I guess I'll stay in and sew!


Thursday, December 10, 2020

I Like Thursday #81

 Hello and welcome to I Like Thursday! A few of us bloggers write uplifting and happy posts every Thursday.  Check out more posts over at LeeAnna's blog, Not Afraid of Color. We had our first snow storm last week. We received about 4 inches of snow. This is what it looked like after I got home from work. It had only been snowing about an hour at this point. I'm glad I got out of work before the storm really got going. 

I finished the tote bag for my son's girlfriend. I hope she likes it. She's an avid knitter and I hope she uses this tote to hold her current knit project. I know she loves Kaffe Fassett fabrics. Her late mother knew Kaffe Fassett somehow. I'm not sure of the details but I will definitely find out!

I found a new grain free snack! They don't really taste like tortilla chips but they're nice to have as an alternative snack. I snack on cassava chips also. Just to be honest, I do cheat so I'm not that great on keeping my whole diet Paleo, but I do try. I'm just trying to maintain my weight at this point. 

I'm just about done reading this book and I love it! It's about 3 sisters whose father dies. They learn they have a half sister due to an affair their father had with a neighbor. It's a great, fun read!

That's my week. Things are quiet. I'm not going out much. Most of my shopping has been on line. I'm just trying to stay healthy. Stay safe!

Tuesday, December 8, 2020

A Little Sewing

 I've worked the last few days and don't have a whole lot to show for it. I did manage to sew up to Row 4 of the Pineapple Quilt. Row 5 is all set to sew together. I'm hoping to get some sewing done tomorrow. I have to catch up with housework since I haven't been home. I need my sewing/therapy! I really love the look of all the various scraps. I'm glad I used different scraps and didn't stick to a certain palette. 

I did machine quilt the tote bag I'm making as a Christmas gift. I'm looking forward to  putting it all together soon. All pieces have been quilted and trimmed. I'm not crazy about yellow but I like how this looks. Maybe I'll start using yellow a little bit more in my quilts!

I'm so looking forward to not getting up at 5! It's exhausting to get up that early. The cold weather hasn't helped either! I need to sleep. 

Thursday, December 3, 2020

I Like Thursday #80


Welcome to I Like Thursday! We are a group of bloggers who find positive and fun items to post every Thursday. You can see more posts when you visit LeeAnna at Not Afraid of Color. There's lots to see there so enjoy! Well, we've started to decorate for Christmas. Here's our wreath. We've had this one for a few years. We have to replace them every so often. I think the sun or even the temperature degrades them over time. 

We put a couple of kissing balls outside. They were difficult to find. So many people have started to decorate earlier than usual. It's nice to see the Christmas lights out already. When I go to work for 6, it's fun to see how many homes have their lights on. We still have to put up our tree. That's always quite the job.

Pasted in at this point: a data listing
# Crystal structure (calculated, from a machine-learned potential, ±5 kJ/mol per atom)

Ce5Ge3C
Space group P6_3/mcm (No. 193), 18 atoms in the conventional cell
Cell: a = 8.810 Å, c = 6.493 Å
Ce ×4 at 0.6667 0.3333 0.0000
Ce ×6 at 0.7741 0.7741 0.7500
Ge ×6 at 0.4030 0.4030 0.7500
C ×2 at 0.0000 0.0000 0.0000
Volume 218.2 Å³ per formula unit, formation energy -646 kJ/mol

* * *

# Crystal structures (±0.05 eV/atom)

CeMnGe
Space group P4/nmm (No. 129), 6 atoms in the conventional cell, origin choice 2
Cell: a = 4.186 Å, c = 7.303 Å
Ce ×2 at 0.2500 0.2500 0.3382; neighbours 5 Ge at 3.09–3.25 Å, 4 Mn at 3.24 Å, 8 Ce at 3.79–4.19 Å
Mn ×2 at 0.2500 0.7500 0.0000; neighbours 4 Ge at 2.62 Å, 4 Mn at 2.96 Å, 4 Ce at 3.24 Å
Ge ×2 at 0.2500 0.2500 0.7831; neighbours 4 Mn at 2.62 Å, 5 Ce at 3.09–3.25 Å
Volume 64.0 Å³ per formula unit, formation energy -0.625 eV/atom
Same arrangement of atoms: SmMnSi, NaZnP, TbMnSi

---

Co
Space group P6_3/mmc (No. 194), 4 atoms in the conventional cell
Cell: a = 2.484 Å, c = 8.067 Å
Co ×2 at 0.0000 0.0000 0.0000; neighbours 12 Co at 2.47 Å
Co ×2 at 0.3333 0.6667 0.2500; neighbours 12 Co at 2.47 Å
Volume 10.8 Å³ per formula unit, formation energy 0.003 eV/atom
Same arrangement of atoms: Na, Ca, In, Al

---

Mg6BiTiO8
Space group P1 (No. 1), 16 atoms in the conventional cell
Cell: a = 4.045 Å, b = 4.081 Å, c = 11.808 Å, α = 91.00 °, β = 98.04 °, γ = 90.01 °
Mg ×1 at 0.9809 0.9961 0.5150; neighbours 6 O at 2.02–2.41 Å
Mg ×1 at 0.4849 0.4965 0.5222; neighbours 6 O at 1.99–2.26 Å
Mg ×1 at 0.9089 0.4872 0.3366; neighbours 5 O at 2.02–2.13 Å
Mg ×1 at 0.0631 0.5055 0.7087; neighbours 6 O at 2.03–2.22 Å
Mg ×1 at 0.4086 0.9873 0.3373; neighbours 5 O at 2.02–2.12 Å
Mg ×1 at 0.5575 0.0060 0.7079; neighbours 6 O at 2.02–2.21 Å
Ti ×1 at 0.0874 0.0088 0.8955; neighbours 5 O at 1.74–2.31 Å
Bi ×1 at 0.3068 0.5020 0.0787; neighbours 1 O at 2.24 Å
O ×1 at 0.9085 0.9873 0.3371; neighbours 5 Mg at 2.02–2.08 Å
O ×1 at 0.0653 0.0067 0.7214; neighbours 5 Mg at 2.02–2.41 Å, 1 Ti at 2.05 Å
O ×1 at 0.4057 0.4864 0.3290; neighbours 5 Mg at 2.02–2.26 Å
O ×1 at 0.5554 0.5051 0.6921; neighbours 5 Mg at 1.99–2.05 Å
O ×1 at 0.1452 0.5178 0.8895; neighbours 2 Ti at 2.02–2.09 Å, 1 Mg at 2.11 Å, 1 Bi at 2.24 Å
O ×1 at 0.9834 0.4964 0.5185; neighbours 6 Mg at 2.02–2.22 Å
O ×1 at 0.6559 0.0144 0.8915; neighbours 2 Ti at 1.74–2.31 Å, 1 Mg at 2.15 Å
O ×1 at 0.4826 0.9963 0.5190; neighbours 6 Mg at 2.02–2.21 Å
Volume 192.9 Å³ per formula unit, formation energy -2.707 eV/atom

---

NiBiO3
Space group P-1 (No. 2), 20 atoms in the conventional cell
Cell: a = 5.384 Å, b = 5.638 Å, c = 7.688 Å, α = 87.57 °, β = 89.77 °, γ = 87.94 °
Ni ×1 at 0.5000 0.0000 0.0000; neighbours 6 O at 2.01–2.24 Å
Ni ×1 at 0.0000 0.5000 0.0000; neighbours 6 O at 2.03–2.10 Å
Ni ×1 at 0.5000 0.0000 0.5000; neighbours 6 O at 2.05–2.12 Å
Ni ×1 at 0.0000 0.5000 0.5000; neighbours 6 O at 2.02–2.12 Å
Bi ×2 at 0.0077 0.9483 0.2310; neighbours 7 O at 2.14–2.80 Å
Bi ×2 at 0.5096 0.5568 0.7215; neighbours 6 O at 2.05–2.33 Å
O ×2 at 0.8536 0.5357 0.2504; neighbours 2 Bi at 2.05–2.50 Å, 2 Ni at 2.08–2.09 Å
O ×2 at 0.3924 0.9175 0.7602; neighbours 2 Ni at 2.01–2.12 Å, 2 Bi at 2.14–2.26 Å
O ×2 at 0.8366 0.8302 0.9715; neighbours 2 Ni at 2.03 Å, 2 Bi at 2.14–2.33 Å
O ×2 at 0.3187 0.6629 0.0869; neighbours 2 Bi at 2.08–2.56 Å, 2 Ni at 2.10–2.24 Å
O ×2 at 0.2171 0.2337 0.4087; neighbours 2 Ni at 2.02–2.08 Å, 2 Bi at 2.14–2.46 Å
Back to the article.

I buy one of these candles every year. We don't have a real tree so I love to light this candle and get that great smell throughout my home. I don't think we could have a real tree with the cats. They would make quite the mess!!

I snuck this picture of my neighbor while he was decorating his tree! I just wanted to show you why he was using that machine. Don't tell him I took it! Haha!

I ate quite a bit on Thanksgiving so I decided to get back to my Paleo diet. I made these Paleo dinner rolls and they're really good! I'm going to make another batch today. If interested, visit The Roasted Root. That's where I got this recipe and found quite a few more recipes that look good.

That's my week! Massachusetts is seeing quite an increase in Covid and my hospital is filling up. Be safe out there!

Tuesday, December 1, 2020

More Gifts

I hope you all had a nice holiday. I had a great holiday but was so busy at work Saturday and Monday. I'm calming myself by sewing! I have 2 rows put together of my Pineapple Quilt. The third row is sewn together but needs to be sewn to this piece. I just love watching the pattern emerge.

I noticed my son's girlfriend likes to knit but doesn't have a nice tote bag to carry her projects. My son says she likes yellow. I know she likes Kaffe Fassett fabrics so I went to my (too big) fabric stash and found these 3 fabrics. The yellow is just a solid from my solids drawer.

Here's the tote bag so far! This is just the top that needs to be quilted. I thought I was done with Christmas gifts but I guess I can make one more. I'm hoping to finish this tote bag this week. 

How are your gifts coming along??


Frightful Fun BOM Update

I'm not sure why but the April blocks for Frightful Fun are already up! I made these blocks in an afternoon. These are quick and easy! (...